Leslie(nova scotia)
Well-known member
Friday.....day off.....oh joy!
With the mandatory stop at Rotten Ronny's for coffee and a breakfast sandwich, which I might add that Navy Davy won a free medium fries on the Monopoly game we were off down the highway. Drove to a not so local park that we do once a year. Air was crisp, grass was wet and the park ripe for the pickings. Nice to be swinging amongst the kaleidoscope of clours of the fall leaves. Very peaceful save for the hordes of Canadian Geese flying over head. They were loud and sounded like a group of ladies in the bargain basement of a department store. Mind you if certain people heard me say that I would be out of the dog house and into the outhouse in a flash!
When all was said and done Navy Davy ended up with 36 coins swinging his Tecknetics while I 34 with the old reliable Freedom 3 Plus.

ND dropped me off home and I jumped in Nogo, did a few errands and continued my dig at a local park to complete quota. Of course within 5 coins of my goal the heavens opened up. Bagged the Freedom in a nice new clear Glad bag. Found a head , another dinkie and the missing quota coins while in the process this numb nuts got totally drenched in the down pore. Such is the fixation of quota.

Unrelated to the article above, numbers from a calculation:
<<<
Bonds broken and formed (computed, isolated molecules, 298.15 K, bond dissociation enthalpies in kJ/mol, ±3 kJ/mol)

C#Cc1cccc(NC(=O)CC(N)=O)c1 + chlorine, ClCl → NC(=O)Cl + C#Cc1cccc(NC(=O)CCl)c1: ΔH -84 kJ/mol
  broken: C-C in C#Cc1cccc(NC(=O)CC(N)=O)c1 360, Cl-Cl in chlorine, ClCl 242
  formed: C-Cl in NC(=O)Cl 353, C-Cl in C#Cc1cccc(NC(=O)CCl)c1 333

C#Cc1cccc(NC(=O)CC)c1 + hydrogen chloride, Cl → C#Cc1cccc(NC(=O)C(C)Cl)c1 + hydrogen, [H][H]: ΔH 60 kJ/mol
  broken: C-H in C#Cc1cccc(NC(=O)CC)c1 389, Cl-H in hydrogen chloride, Cl 431
  formed: C-Cl in C#Cc1cccc(NC(=O)C(C)Cl)c1 325, H-H in hydrogen, [H][H] 435
>>>

Once home the call came............off to work on my day off.......oh joy!
With the mandatory stop at Rotten Ronny's for coffee and a breakfast sandwich, which I might add that Navy Davy won a free medium fries on the Monopoly game we were off down the highway. Drove to a not so local park that we do once a year. Air was crisp, grass was wet and the park ripe for the pickings. Nice to be swinging amongst the kaleidoscope of clours of the fall leaves. Very peaceful save for the hordes of Canadian Geese flying over head. They were loud and sounded like a group of ladies in the bargain basement of a department store. Mind you if certain people heard me say that I would be out of the dog house and into the outhouse in a flash!
When all was said and done Navy Davy ended up with 36 coins swinging his Tecknetics while I 34 with the old reliable Freedom 3 Plus.

ND dropped me off home and I jumped in Nogo, did a few errands and continued my dig at a local park to complete quota. Of course within 5 coins of my goal the heavens opened up. Bagged the Freedom in a nice new clear Glad bag. Found a head , another dinkie and the missing quota coins while in the process this numb nuts got totally drenched in the down pore. Such is the fixation of quota.

Once home the call came............off to work on my day off.......oh joy!